Tuesday, October 30, 2012

A Manager's Narcissistic Job Seeker & Candidate Interview Guide

By Jessica Miller-Merrell

Maybe you’re a new manager or recruiter who is interviewing a job seeker for the first time.  Maybe you are looking for new interview questions to spice up your hiring and candidate selection process.  Whatever the case, here are five job seeker interview questions that are time tested and recruiter approved. 

What is Narcissistic Personality Disorder?

Keep in mind that the best candidate for the job is going to have a stellar interview.  In fact, most won’t which is one of the fatal flaws of the hiring manager and interview hiring process.  A study published earlier this year in the Journal of Applied Social Psychology found that job seekers who displayed narcissistic qualities promoted themselves better and received higher marks during their interview. 

Narcissistic Personality Disorder (or NPD) is a medical diagnosis where an individual believes they are superior to others and have little regard for other people’s feelings.  Experts estimate that 8% of males and 5% of females in the US have this disorder.  The study involved two parts with the first being a fake job interview and the second asked participants to rate the actual interviews.  Job interviewers who challenged hiring managers and were more self-promotional received higher interview marks and were seen as more qualified for the hiring manager’s open position.  In short, our hiring and recruitment system is designed and benefits the NPD job seeker type. 

For hiring manager’s it is a challenge to get past to find the balance between self-promotion and self-deprecation that often comes with a face-to-face or video interview

Questions to Ask a Job Seeker

  • ·      Tell me about yourself.  Simple easy and breaks the ice with the job seeker putting their narcissism to the test.  Let them get comfortable with you and your interview style so that you can learn as much as possible about the candidate you are meeting with.  Be wary of the absolutely charming job seeker.  If you think they’re too good to be true, they probably are.
  • ·      Tell me about a time when you didn’t meet a deadline as a result of a scheduling conflict or project complication.  For hiring manager’s the key here is to ask a number of follow up questions to give those shy and un-narcissist job seekers a shot at clearly articulating their skills and experiences.  Narcissistic types tend to oversell their skills and experiences quickly so ask for specific numbers, results, and events that led to their failure or success.
  • ·      Tell me about the last time you expressed empathy to a co-worker, customer, or manager at work. Narcissists lack empathy and this question will be a true test to demonstrate how your job seeker relates and engages with his teammates and peers at past organizations.  Get specific and look for small verbal and non-verbal cues.  Follow your gut. 
  • ·      We’re a team organization here.  Tell me about a work team project you’re most proud of.  What was your role in the project?  A baited question for the narcissist but this question provides you an opportunity to evaluate your potential employee’s ability to work with a team and work co-workers in a role not as the leader but a more supportive role. 
  • ·       Tell me about a time when you put your team’s needs before your own.  Designed to snuff out the narcissist manager candidate, unless that is the type of organizational leader you are looking for.  These types of leaders quickly rise within the organization seeking admiration, change, and enjoy taking risks.  Sometimes those risks pay off for narcissistbosses and CEO’s like Meg Whitman, Carly Fiorina, Eric Schmidt, and John Chambers to name a few. 

Uncovering Narcissism at Work

Working with a narcissist presents challenges at work except that hiring managers are often evaluating and rewarding candidates for the wrong skills, personalities, and characterizes that hurt not help the organization and your team.  It’s important that your interview hiring and selection process be thorough, specific, and consistent to help uncover candidate red flags and other undesirable qualities letting your best job seekers truly shine through. 

Jessica Miller-Merrell, SPHR is a workplace and technology strategist specializing in social media.  She’s an author who writes at Blogging4Jobs. You can follow her on Twitter @blogging4jobs

Monday, October 29, 2012

The DirectEmployers Annual Meeting: Informative and Inspirational

By Marylene Delbourg-Delphis

Bill Warren, Executive Director of the DirectEmployers Association

Last week, I attended the Direct Employers Annual Meeting in Scottsdale. I was impressed by everything I saw:
— The value of the Association
— The quality of the event

The value of Direct Employers
Direct Employers is a nonprofit HR consortium of employers started in 2001 under the leadership of Bill Warren, an HR veteran, who was the founder of the first online recruiting company in 1992. After a great career, Bill's goal was to help corporations organize and build a top‐level .jobs domain similar to others like .edu or .gov. Today, the success of Direct Employers is obvious: It provides low cost solutions to online recruiting, unambiguously improves labor market efficiencies, and has reached the milestone of one million jobs from over 100,000 employers in syndication who benefit from the basic service for free. For 93% of users, the online experience begins with a search engine, something that recruiting via Internet must take into account. Hence the critical importance of .Jobs, as well as the outstanding SEO offered by DirectEmployers. I'll let you browse through the scope of services provided by the organization as well as the amazing range of its partnerships and job syndication alliances, but one thing is clear: Its current 600+ members who leverage all the services of Direct Employers, have clearly proven the power of sharing best practices, advancing industry standards, providing research, as well as understanding big data analysis and what reducing recruiting costs is about. Any .org relies on the efficiency and dedication of its leadership and employees as well as the evangelistic power of any person who happens to be exposed to such organization. So here is my advice: if your organization is not yet a member, it should become one — for, in this case, pursuing the common good of offering jobs to people also serves the pursuit of each company's self-interest.

The quality of the event
This Annual Conference is the most informative conference I have seen so far in the HR industry. First of all, it's not a "show." It's a place where employers share their experiences and initiatives to inform peers of what is working for them — whether best practices in strategic interviewing to building an online recruiting brand, creating veteran outreach, understanding the potential and challenges of social media exposure, optimizing recruiting efforts with a clear SEO strategy, focusing on meaningful performance metrics, or designing a mobile career fair engagement. Presenters know first-hand what they are talking about as practitioners, strongly involved decision makers, or as employees of the Association.

It's hard to isolate any single reason why a conference elicits such unanimous and sincere kudos. Clearly the organizing team's acumen is critical — as is a participative audience of educated professionals. I would also venture something else... The HR industry talks a lot about diversity while, in practice, showing very little of it, as, quite strikingly, in the main industry events, the majority of the speakers are men. What definitely sets apart Direct Employers is the presence of women. Its board members include a majority of women. The committee directing this year's programming, promotional opportunities and sponsorships was comprised mostly of women, in addition to the (women-run) marketing organization of Direct Employers. Last but not least, the number of women presenters exceeded the number of men...

~~~
**Bond dissociation enthalpies of CCC=C(c1ccc(N)cc1)C1CC1 (calculated, isolated molecules, 298.15 K, machine-learned potential, ±0.03 eV)**

{"bond": "C-H", "radicals_formed": "CCC=C(c1c[c]c(N)cc1)C1CC1 + [H] (hydrogen atom)", "bond_dissociation_enthalpy_ev": 4.893}
{"bond": "C-C", "radicals_formed": "CCC=[C]C1CC1 + Nc1cc[c]cc1", "bond_dissociation_enthalpy_ev": 4.855}
{"bond": "C-H", "radicals_formed": "CCC=C(c1[c]cc(N)cc1)C1CC1 + [H] (hydrogen atom)", "bond_dissociation_enthalpy_ev": 4.839}
{"bond": "C-H", "radicals_formed": "CCC=C(c1ccc(N)cc1)C1[CH]C1 + [H] (hydrogen atom)", "bond_dissociation_enthalpy_ev": 4.703}
{"bond": "C-H", "radicals_formed": "CC[C]=C(c1ccc(N)cc1)C1CC1 + [H] (hydrogen atom)", "bond_dissociation_enthalpy_ev": 4.665}
{"bond": "C-N", "radicals_formed": "CCC=C(c1cc[c]cc1)C1CC1 + [NH2] (amino radical)", "bond_dissociation_enthalpy_ev": 4.517}
{"bond": "C-H", "radicals_formed": "[CH2]CC=C(c1ccc(N)cc1)C1CC1 + [H] (hydrogen atom)", "bond_dissociation_enthalpy_ev": 4.393}
{"bond": "C-C", "radicals_formed": "CCC=[C]c1ccc(N)cc1 + [CH]1CC1", "bond_dissociation_enthalpy_ev": 4.357}
{"bond": "C-C", "radicals_formed": "[CH2]C (ethyl radical) + [CH]=C(c1ccc(N)cc1)C1CC1", "bond_dissociation_enthalpy_ev": 4.303}
{"bond": "C-H", "radicals_formed": "CCC=C([C]1CC1)c1ccc(N)cc1 + [H] (hydrogen atom)", "bond_dissociation_enthalpy_ev": 4.104}
{"bond": "N-H", "radicals_formed": "CCC=C(c1ccc([NH])cc1)C1CC1 + [H] (hydrogen atom)", "bond_dissociation_enthalpy_ev": 3.856}
{"bond": "C-H", "radicals_formed": "C[CH]C=C(c1ccc(N)cc1)C1CC1 + [H] (hydrogen atom)", "bond_dissociation_enthalpy_ev": 3.445}
{"bond": "C-C", "radicals_formed": "[CH3] (methyl radical) + [CH2]C=C(c1ccc(N)cc1)C1CC1", "bond_dissociation_enthalpy_ev": 3.031}
~~~
(end of the data)

Two phenomenal keynote speakers enthused the attendees for their grit and their unstoppable determination, Aron Ralston, the inspired adventurer of 127 Hours and Sage Steele, the epitome of the working mother who made her way into a male-dominated world of sport (ESPN SportsCenter Co-Host), who recounted her "lessons learned" with wit, fire and truthfulness.

Conclusion... Become a member of DirectEmployers, don't miss their annual meeting — and check their smaller events too!

Tuesday, October 23, 2012

(numbers from a calculation from elsewhere)
~~~
**Computed conformers (isolated molecules, atoms numbered as in the SMILES, hydrogens last, ±0.4 kJ/mol)**

O=C(NC1CCCCC1)[C@]12CCCC[C@@H]1CCC2

conformer	shape	relative energy (kJ/mol)
1	O1-C2-N3-C4 5°; C2-N3-C4-C5 78°; O1-C2-C10-C11 132°	0.00
2	O1-C2-N3-C4 1°; C2-N3-C4-C5 -82°; O1-C2-C10-C11 38°	3.43
3	O1-C2-N3-C4 8°; C2-N3-C4-C5 -162°; O1-C2-C10-C11 130°	6.10
4	O1-C2-N3-C4 5°; C2-N3-C4-C5 -74°; O1-C2-C10-C11 137°	6.11
5	O1-C2-N3-C4 -4°; C2-N3-C4-C5 -75°; O1-C2-C10-C11 -140°	6.81

CO/C(CC(=O)O)=N\CC(F)(F)F

conformer	shape	relative energy (kJ/mol)
1	C1-O2-C3-C4 0°; O2-C3-C4-C5 -180°; C3-C4-C5-O6 180°; C4-C5-O7-H19 0°; C3-N8-C9-C10 180°; hydrogen bond O7-H···N8 1.72 Å	0.00
2	C1-O2-C3-C4 1°; O2-C3-C4-C5 -175°; C3-C4-C5-O6 173°; C4-C5-O7-H19 3°; C3-N8-C9-C10 -101°; hydrogen bond O7-H···N8 1.70 Å	2.22
3	C1-O2-C3-C4 -1°; O2-C3-C4-C5 -78°; C3-C4-C5-O6 15°; C4-C5-O7-H19 -180°; C3-N8-C9-C10 -175°	5.67
4	C1-O2-C3-C4 2°; O2-C3-C4-C5 -81°; C3-C4-C5-O6 17°; C4-C5-O7-H19 -180°; C3-N8-C9-C10 176°	5.82

FCCO/C=C/C(F)F

conformer	shape	relative energy (kJ/mol)
1	F1-C2-C3-O4 -71°; C2-C3-O4-C5 178°; C3-O4-C5-C6 -1°; C5-C6-C7-F8 -8°	0.00
2	F1-C2-C3-O4 -71°; C2-C3-O4-C5 82°; C3-O4-C5-C6 -175°; C5-C6-C7-F8 -124°	2.48
3	F1-C2-C3-O4 -75°; C2-C3-O4-C5 93°; C3-O4-C5-C6 -9°; C5-C6-C7-F8 -121°	3.00
4	F1-C2-C3-O4 -72°; C2-C3-O4-C5 167°; C3-O4-C5-C6 169°; C5-C6-C7-F8 -122°	5.80
5	F1-C2-C3-O4 178°; C2-C3-O4-C5 83°; C3-O4-C5-C6 1°; C5-C6-C7-F8 124°	7.45

FCCO/C=C\C(F)F

conformer	shape	relative energy (kJ/mol)
1	F1-C2-C3-O4 -71°; C2-C3-O4-C5 83°; C3-O4-C5-C6 -175°; C5-C6-C7-F8 121°	0.00
2	F1-C2-C3-O4 71°; C2-C3-O4-C5 179°; C3-O4-C5-C6 170°; C5-C6-C7-F8 117°	2.80
3	F1-C2-C3-O4 67°; C2-C3-O4-C5 77°; C3-O4-C5-C6 -159°; C5-C6-C7-F8 130°	3.72

-----

## Computed enthalpies of isomers (gas phase, 298.15 K)

### C8H7NO3 (±0.5 kcal/mol)

isomer,enthalpy above the lowest of these (kcal/mol)
CC(=O)c1ccncc1C(=O)O,8.0
CC(=O)c1ccc([N+](=O)[O-])cc1,74.3
C#CCc1cc(OC(C)=O)on1,85.1
CC(=O)c1cccc(C(=O)O)n1,0.0

### C10H13F3N2O (±0.7 kcal/mol)

isomer,enthalpy above the lowest of these (kcal/mol)
NC[C@H](COC(F)(F)F)c1ccc(N)cc1,4.1
CC(=O)NC[C@H](C)c1ccn(C(F)(F)F)c1,0.0

### C6H14ClNSi (±0.19 kcal/mol)

isomer,enthalpy above the lowest of these (kcal/mol)
C[Si](C)(C)[C@H]1C[N@@]1CCl,5.2
C[Si](C)(C)[C@H]1C[N@]1CCl,0.0

### C13H16O3 (±0.7 kcal/mol)

isomer,enthalpy above the lowest of these (kcal/mol)
COC(=O)CC(=O)c1cccc(C(C)C)c1,0.0
C=C[C@H](OC)OC/C=C/Oc1ccccc1,64.6

### C6H15NO2 (±0.4 kcal/mol)

isomer,enthalpy above the lowest of these (kcal/mol)
CO[C@H](CO)CCCN,17.8
CO[C@](N)(O)CC(C)C,0.0
CCOCOCN(C)C,26.6
CC[C@](N)(O)CCOC,6.1
C[C@H](O)[C@H](O)CN(C)C,10.7
C[N+](C)([O-])CCCCO,56.3
CCCC(N)(OC)OC,11.8
COC(C)(CCN)OC,18.5

### C7H7NO3 (±0.5 kcal/mol)

isomer,enthalpy above the lowest of these (kcal/mol)
C#CC/C=C/C(=O)C[N+](=O)[O-],102.6
N#CCC(=O)/C=C(\O)[C@H]1CO1,22.5
C#CCC(=O)/N=C/CC(=O)O,21.9
O=C(CO)/N=C/c1ccco1,10.0
CC(=O)CC(=O)/C=C(\O)C#N,0.0
C#C/C=N/C(=O)COC(C)=O,31.2

### C12H11F3N2 (±0.3 kcal/mol)

isomer,enthalpy above the lowest of these (kcal/mol)
C/N=C(\CCC#N)c1ccc(C(F)(F)F)cc1,1.0
C/N=C(/CCC#N)c1ccc(C(F)(F)F)cc1,0.0

### C7H9BO2 (±0.5 kcal/mol)

isomer,enthalpy above the lowest of these (kcal/mol)
OB(O)C1C=CC=CC=C1,0.0
C=C(C#CC)/C=C/B(O)O,26.2
CC#CC1=C[C@H](B(O)O)C1,38.1
C#CC1=CCC[C@H]1B(O)O,17.8
C#C[C@H]1C[C@@H]1/C=C/B(O)O,40.4
C#C/C=C\[C@H]1C[C@@H]1B(O)O,38.0
CC(=O)BCc1ccco1,76.3
OB(O)[C@@H]1[C@H]2C=CC=C[C@H]21,1.9

-----
~~~

Meet the New Elevator Pitch. Managers Love the Speed Interview

By Jessica Miller-Merrell

Time Management for Managers

If you are a seasonal industry or someone who is mass hiring in large volume, you have a deadline, a boss, and not a moment to waste.  Managers are juggling, multi-tasking, and losing ground.  Good managers are hard to find.  In fact, they are invaluable members of your team.  A 2012 Stanford Study shows that having a boss who ranks in the top 10% is like having an additional member on your team.  They motivate others.  They manage time effectively, and they are always looking for more. 
Good managers are looking for ways to improve productivity and cram more hours for themselves into the day.  They rely on their gut or intuition as time is increasingly short or pressed at work.  This is especially true during the busy holiday shopping and staffing season, and one solution to manager proactivity could very well be the speed interview. 

When it comes to hiring faster, better, and more quickly, the solution just might be the speed interview.  Traditional face-to-face interviews range between thirty minutes to an hour and a half for one interview.  For a manager who is looking to hire a temporary workforce of 50 or more they just might interview more than 125-150 candidates. There are not enough hours in the day. 

How to Find the Best Candidate for the Job with Speed Interview

Speed interviews provide a quick, personal, and private alternative for a hiring manager who is looking to qualify candidates quickly, easily, and most important quickly.  Lasting just sixty seconds these are fast paced conversations where the manager assesses whether the candidate moves on to the next interview round.  Hiring managers use resume and job applications in this fashion spending an average of 6 seconds scanning a candidate’s resume.  Yes, you read correctly 6 seconds. 

Speed interviews can happen in a variety of different ways:

  • ·      Video Introduction.  This is recorded video introduction or pitch that the job seeker provides a hiring manager.  It is difficult from a video interview in that the job seeker quickly articulates their job qualifications and special skills while working hard to make a professional and personal impression without a series of interview questions. 
  • ·      A Formal Event.  Candidates and employers meet in a speed dating style format.  The employer organizes quick sixty-second meetings with a hiring manager and job seeker either in a formally.  This works best at an event like a career fair, open house, or networking events. 
  • ·      Telephone Interview.  A common practice among recruiters is to quickly qualify job seekers over the phone.  These interactions are not planned  like a traditional formal interview that is scheduled and lasts 5-15 minutes so job seekers must be prepared.  Recruiters can quickly ask a candidate about their availability or for an explanation as to any red flag that may have surfaced on their application.

Speed Interviewing Improves the Hiring Process

Speed interviews can be used a number of different ways.  For recruiters and hiring manager’s it is very important to be familiar with the job requisition qualifications before you meet with the candidate.  Plan your interactions and what qualities you are looking for saving you more time and effort throughout the hiring process.  

Jessica Miller-Merrell, SPHR is a workplace and technology strategist specializing in social media.  She’s an author who writes at Blogging4Jobs. You can follow her on Twitter @blogging4jobs

Tuesday, October 16, 2012

5 Tips for Conducting a Video Interview

By Jessica Miller-Merrell

I remember the first time I used my web cam for a meeting via video in 2008.  I was nervous, unsure, and not confident with the technology.  I dressed up from head to toe.  Complete with a pedicure even if my interviewer couldn’t see.  It was hard to stay focused as I spent the entire 30 minutes distracted by my face.  I was uncomfortable looking at the thumbnail of myself on the screen, and I just couldn’t look away.  The interview finished promptly, and honestly, I was relieved.  I didn't get the job, and looking back that was a good thing.  

For companies that are embracing telework or virtual work programs, video has become an efficient way to connect more personally with your audience whether it’s customers, co-workers, or your employees.  Video technology provides companies an opportunity to offer that face-to-face engagement virtually with a substantial travel cost reduction.

Types of Video Interviews: Asynchronous vs. Two Way

For hiring managers and job seekers alike video interviewing is a new frontier.  It’s also a new and sometimes uncomfortable one.  There are two types of interviews: 1) an asynchronous interview and 2) two way interview.  An asynchronous interview is a one-way interview where the job seeker is provided a series of prepared questions.  The answers are video recorded with no two-way engagement with the hiring manager.  The two-way interview involves engagement and conversation between job seeker and the hiring manager.  It is just like a traditional face-to-face interview except it’s happening via video. 

Tips for Hiring Managers When Video Interviewing

For hiring managers who are using two-way video interviewing technology as a candidate selection relationship management tool, it’s important to do the following:

  • ·      Make the Job Seeker Comfortable.  As I mentioned, I was nervous in my interview.  Set their mind at ease by explaining to them the format and interviewing process.  Remind them to smile and act natural, as this may be their first time being interviewed by video. 
  • ·      Shut Off the Technology (except the interview).  Power down your cell phone and silence your email notifications.  Log out of any instant messaging or internal communication tools you may use.  Stay focused on the interviewee free from electronic and in person distractions.  Doing so sends a powerful and polite message to the candidate you are interviewing. 
  • ·      Talk Slowly.  Technology doesn’t always operate at 100%.  If the Internet connection is bad or there is a technical problem, the job seeker might be too polite to tell you.  Speak slowly and smile.  Offer to repeat the video interview question. 
  • ·      Ask Follow up Questions.  It’s important for the interviewer to remain natural during the interview.  Ask follow up and prodding questions just as you would during your in person interview.  Take notes and record your impressions. 
  • ·      Describe the Process and Next Steps.  Sometimes technology can be a barrier to more personal communication.  Over communicate to the job seeker regardless if they are your top candidates or not.  Provide insights and a timeline into the hiring process and next steps.  Doing so reinforces your earlier message and demonstrates to your job seeker that your organization is prepared, polished, and the right choice for them as their next employer.

Video Interviews Are About Engagement Not Solely Employment Metrics

Video interviewing technology is not solely about lowering employment metrics like cost per hire.  It’s about respecting the valuable time of both the recruiter and job seeker who have taken time and effort to be present and prepare for the interview.  Like any technology used in the hiring process, it’s important to walk a mile in everyone’s shoes making the hiring and candidate selection process easier, more efficient, and virtually effortless especially when you factor in virtual video interviewing technology into the equation.    

Jessica Miller-Merrell, SPHR is a workplace and technology strategist specializing in social media.  She’s an author who writes at Blogging4Jobs. You can follow her on Twitter @blogging4jobs